Data.
<<<
## Relaxed crystal structures (calculated, ±0.05 eV/atom)

Dy4NiGa12
Space group Im-3m (No. 229), 34 atoms in the conventional cell
Cell: a = 8.477 Å
Dy ×8 at 0.7500 0.7500 0.2500
Ga ×12 at 0.0000 0.5000 0.2500
Ga ×12 at 0.5000 0.5000 0.2130
Ni ×2 at 0.5000 0.5000 0.5000
Volume 304.5 Å³ per formula unit, formation energy -0.662 eV/atom
Same arrangement of atoms: Ho4FeGa12, Ho4PdGa12, Dy4PdGa12, Dy4CrGa12

DyNi2Ga3
Space group P6/mmm (No. 191), 18 atoms in the conventional cell
Cell: a = 8.929 Å, c = 4.027 Å
Dy ×2 at 0.3333 0.6667 0.0000
Dy ×1 at 0.0000 0.0000 0.5000
Ga ×6 at 0.2910 0.0000 0.0000
Ga ×3 at 0.5000 0.0000 0.5000
Ni ×6 at 0.1840 0.3681 0.5000
Volume 92.7 Å³ per formula unit, formation energy -0.635 eV/atom
Same arrangement of atoms: ErNi2Al3, CaNi2Zn3

DyNi3Ga2
Space group P-62m (No. 189), 18 atoms in the conventional cell
Cell: a = 8.721 Å, c = 4.046 Å
Dy ×2 at 0.3333 0.6667 0.0000
Dy ×1 at 0.0000 0.0000 0.5000
Ga ×3 at 0.0000 0.4797 0.5000
Ga ×3 at 0.0000 0.7272 0.0000
Ni ×6 at 0.6263 0.8267 0.5000
Ni ×3 at 0.0000 0.2930 0.0000
Volume 88.8 Å³ per formula unit, formation energy -0.609 eV/atom
Same arrangement of atoms: CeNi3Ga2, TbNi3Ga2, TbCo3Ga2, NdNi3Ga2

Dy6Ni2Ga
Space group Immm (No. 71), 36 atoms in the conventional cell
Cell: a = 9.136 Å, b = 9.421 Å, c = 9.932 Å
Dy ×8 at 0.5000 0.3042 0.7375
Dy ×8 at 0.6963 0.0000 0.6742
Dy ×8 at 0.7162 0.1816 0.0000
Ga ×2 at 0.0000 0.0000 0.0000
Ga ×2 at 0.5000 0.5000 0.0000
Ni ×4 at 0.5000 0.1519 0.5000
Ni ×4 at 0.5000 0.0000 0.8782
Volume 213.7 Å³ per formula unit, formation energy -0.372 eV/atom

NiDy3GaS7
Space group P6_3 (No. 173), 24 atoms in the conventional cell
Cell: a = 9.531 Å, c = 6.088 Å
Dy ×6 at 0.7777 0.6249 0.3202
Ga ×2 at 0.3333 0.6667 0.3932
Ni ×2 at 0.0000 0.0000 0.9960
S ×6 at 0.9133 0.4810 0.0517
S ×2 at 0.3333 0.6667 0.0258
S ×6 at 0.7654 0.8997 0.2341
Volume 239.5 Å³ per formula unit, formation energy -1.780 eV/atom
Same arrangement of atoms: CoEr3GaS7, NiDy3AlS7, NiEr3GaS7

NiDy3GaSe7
Space group P6_3 (No. 173), 24 atoms in the conventional cell
Cell: a = 9.912 Å, c = 6.383 Å
Dy ×6 at 0.1573 0.3747 0.8207
Ga ×2 at 0.6667 0.3333 0.8967
Ni ×2 at 0.0000 0.0000 0.4970
Se ×6 at 0.4371 0.5196 0.5533
Se ×2 at 0.6667 0.3333 0.5259
Se ×6 at 0.8665 0.1039 0.7341
Volume 271.6 Å³ per formula unit, formation energy -1.575 eV/atom
Same arrangement of atoms: CoY3AlS7
>>>

Task.
Count the lines before this that hold "CoY3AlS7".

Answer.
1